7/5/17 OG

CrossFit Roselle – Open Gym

Clean and Jerk (1 Rep EMOM 12 minutes)

Work up to 65% and start the clock. Increase weight each set if possible.

Reverse Hypers (7-7-7-7)

Sets should be heavy. Increase weight only if all 7 reps are good.

7/4/17 Fourth of July WOD

CrossFit Roselle – CrossFit


The CrossFit Warm-up (No Measure)

3 rounds of 10-15 reps of:
Samson Stretch (15-30 seconds)
Overhead Squat with PVC


Whitten (Time)

5 Rounds for time:

22 Kettlebell swings, 70#

22 Box jump, 24”

400m Run

22 Burpees

22 Wall-Ball Shots, 20#
In honor of Army Captain Dan Whitten, 28, of Grimes, Iowa, died February 2, 2010
To learn more about Whitten click here
Go at it solo or partner up. Just get the work done.

Women use 55# KBs, 20″ box jumps, and 14# wall balls to 9′ target.

7/3/17 CF

CrossFit Roselle – CrossFit


Warm-up (No Measure)

Group stretch, then in 10 minutes:

Row 500m

25 Shoulder kips


20 MC Hip stretches

10 Wall squats

50 Double unders

5 Wall walks

MU practice in remaining time.


Hang Squat Clean (1 Rep EMOM 10 minutes)


Paul C. (Time)

For time (20min cap):

30 Hang squat cleans, 115#/75#

30 Toes to bar

30 Burpees

30 Power cleans, 115#/75#

30 Squat jumps

30 V-ups

300m Run
Happy 31st Birthday, Paul!!!

7/3/17 OG

CrossFit Roselle – Open Gym

Snatch (3-3-3-3-3)

Touch and go preferred, but drop each rep if necessary. Each set should take no more than 25 seconds.

Overhead Squat (3-3-3-3-3)

7/1/17 Masters/Beginners

CrossFit Roselle – Masters/Beginners


Active Warm-up (No Measure)

High knees, butt kicks, etc. Dynamic.

Pasted in at this point: simulation data
'''
# Lowest-energy products of mixtures of solids, 0 K (computed, machine-learned potential)

SnF2 + Sr → Sn + SrF2   -5.70 ± 0.08 eV
HgCl2 + Pt: no products of lower energy found
UTe3 + OsTe2: no products of lower energy found

* * *

LaRh3 polymorphs (calculated, from a machine-learned potential, ±7 meV/atom)

A) P6_3/mmc, 71.3 Å³ per formula unit, relative energy 0 meV/atom; a = 5.304 Å, c = 17.562 Å
   La (0.667, 0.333, 0.042): 12 Rh at 3.05–3.36 Å, 4 La at 3.40–3.65 Å
   La (0.667, 0.333, 0.250): 18 Rh at 3.06–3.41 Å, 2 La at 3.65 Å
   Rh (0.333, 0.167, 0.628): 7 Rh at 2.63–2.72 Å, 5 La at 3.05–3.41 Å
   Rh (0.000, 0.000, 0.750): 9 Rh at 2.63–3.06 Å, 3 La at 3.06 Å
   Rh (0.667, 0.333, 0.750): 9 Rh at 2.63–3.06 Å, 3 La at 3.06 Å
   Rh (0.000, 0.000, 0.500): 6 Rh at 2.72 Å, 6 La at 3.15 Å
B) R-3m, 71.4 Å³ per formula unit, relative energy 3 meV/atom; a = 5.303 Å, c = 26.370 Å
   La (0.667, 0.333, 0.472): 12 Rh at 3.06–3.36 Å, 4 La at 3.39–3.66 Å
   La (0.667, 0.333, 0.333): 18 Rh at 3.06–3.41 Å, 2 La at 3.66 Å
   Rh (0.834, 0.668, 0.585): 7 Rh at 2.62–2.72 Å, 5 La at 3.06–3.41 Å
   Rh (0.667, 0.333, 0.666): 9 Rh at 2.62–3.06 Å, 3 La at 3.06 Å
   Rh (0.000, 0.000, 0.500): 6 Rh at 2.72 Å, 6 La at 3.15 Å
C) Pm-3m, 68.6 Å³ per formula unit, relative energy 206 meV/atom; a = 4.093 Å
   La (0.000, 0.000, 0.000): 12 Rh at 2.89 Å, 6 La at 4.09 Å
   Rh (0.500, 0.500, 0.000): 8 Rh at 2.89 Å, 4 La at 2.89 Å

---

Crystal structures (±1.2 kcal/mol per atom)

### LaRhSn2
Space group Cmcm (No. 63), 16 atoms in the conventional cell
Cell: a = 4.522 Å, b = 18.614 Å, c = 4.576 Å
La ×4; neighbours 10 Sn at 3.42–3.67 Å, 5 Rh at 3.46–3.89 Å, 6 La at 4.52–4.74 Å
Sn ×4; neighbours 1 Rh at 2.53 Å, 2 Sn at 2.81 Å, 6 La at 3.45–3.67 Å
Sn ×4; neighbours 4 Rh at 2.62 Å, 4 Sn at 3.22 Å, 4 La at 3.42–3.46 Å
Rh ×4; neighbours 5 Sn at 2.53–2.63 Å, 5 La at 3.46–3.89 Å
Volume 96.3 Å³ per formula unit, formation energy -80 kcal/mol

---

### Li12ZnNb14O42
Space group P1 (No. 1), 69 atoms in the conventional cell
Cell: a = 8.874 Å, b = 9.083 Å, c = 9.690 Å, α = 103.60 °, β = 98.79 °, γ = 99.36 °
Li: neighbours 6 O at 2.00–2.30 Å
Nb: neighbours 6 O at 1.81–2.20 Å
Zn: neighbours 6 O at 2.00–2.26 Å
O: neighbours 2 Nb at 1.81–2.20 Å, 0 to 1 Zn at 2.00–2.26 Å, 0 to 2 Li at 2.00–2.30 Å
Volume 734.1 Å³ per formula unit, formation energy -4390 kcal/mol

---

### SrCaSn
Space group Pnma (No. 62), 12 atoms in the conventional cell
Cell: a = 8.391 Å, b = 5.118 Å, c = 9.590 Å
Sr ×4; neighbours 5 Sn at 3.46–3.71 Å, 6 Ca at 3.78–3.95 Å, 4 Sr at 4.33–4.40 Å
Ca ×4; neighbours 4 Sn at 3.18–3.25 Å, 6 Sr at 3.78–3.95 Å, 2 Ca at 3.81 Å
Sn ×4; neighbours 4 Ca at 3.18–3.25 Å, 5 Sr at 3.46–3.71 Å
Volume 102.9 Å³ per formula unit, formation energy -53 kcal/mol

---

La2Rh7 polymorphs (±6 kJ/mol)

A) P6_3/mmc, 158.5 Å³ per formula unit, energy above the lowest 0.0 kJ/mol; a = 5.288 Å, c = 26.178 Å
   La (0.333, 0.667, 0.029): 12 Rh at 3.03–3.38 Å, 4 La at 3.41–3.79 Å
   La (0.667, 0.333, 0.674): 18 Rh at 3.06–3.51 Å, 2 La at 3.79–3.98 Å
   Rh (0.000, 0.000, 0.168): 9 Rh at 2.62–3.05 Å, 3 La at 3.06 Å
   Rh (0.667, 0.833, 0.750): 8 Rh at 2.64 Å, 4 La at 3.31 Å
   Rh (0.333, 0.166, 0.086): 7 Rh at 2.61–2.72 Å, 5 La at 3.03–3.51 Å
   Rh (0.667, 0.333, 0.333): 9 Rh at 2.61–3.05 Å, 3 La at 3.06 Å
   Rh (0.000, 0.000, 0.500): 6 Rh at 2.72 Å, 6 La at 3.15 Å
B) R-3m, 158.4 Å³ per formula unit, energy above the lowest 0.6 kJ/mol; a = 5.288 Å, c = 39.254 Å
'''

Dodgeball (No Measure)

5 minutes. 2 burpees each time you get hit or someone catches your ball. 5 burpee penalty for hitting above the neck.


Metcon (AMRAP – Rounds and Reps)

AMRAP 20 Minutes:

– Sled Push

– 20 Pull-ups or ring rows

– 20 DB snatches (10 each partner, 5 each arm)

– 50-100m Sprint

*One partner working at a time. Keep reps/distance short so intensity can remain high.

7/1/17 CF Partner

CrossFit Roselle – CrossFit


Active Warm-up (No Measure)

High knees, butt kicks, etc. Dynamic.

Dodgeball (No Measure)

5 minutes. 2 burpees each time you get hit or someone catches your ball. 5 burpee penalty for hitting above the neck.


Metcon (No Measure)

5 Rounds of the following:

– HEAVY sled push (1 partner down, other partner back)

– 20-30 Pull-ups (break up any way between partners)

– 100m Sprint (1st partner, then 2nd partner)

*Get through each round AFAP, then rest as needed before starting next round. No pacing. Sub ring rows as needed. Keep intensity high and earn your rest.

6/30/17 CF

CrossFit Roselle – CrossFit


Active Warm-up (No Measure)

High knees, butt kicks, etc. Dynamic.

Dodgeball (No Measure)

5 minutes. 2 burpees each time you get hit or someone catches your ball. 5 burpee penalty for hitting above the neck.


Back Squat (5-5-5-5)

Warm-up sets of 10-7-5, then start on working sets. Increase each set if possible.


DB Snatches/DB OH Lunges (Time)

21-15-9 Reps for time of:

DB snatches left arm

DB OH lunge steps left arm

DB snatches right arm

DB OH lunge steps right arm

*Rx 50#/35#, Rx+ 75#/50#

6/30/17 OG

CrossFit Roselle – Open Gym

Snatch High Pull + Power Snatch + Hang Squat Snatch (1-1-1-1-1)

Complete all 3 segments without setting bar down.

Box Step Ups (5-5-5-5-5)

Back rack position. Step up and stand on top of box using only one leg. Do all reps with one leg before changing to other leg. Hip crease should be below knee when foot is resting on top of box.
Do 5 reps with one leg, then 5 with opposite leg for one set.

6/29/17 Masters/Beginners

CrossFit Roselle – Masters/Beginners


Warm-up (No Measure)

Group Roll Out, then:

30 Shoulder kips

15 Box jumps

Pasted in at this point: simulation data
<<<
Crystal structures of NaVCPO7 (computed, ±7 meV/atom)

A) P2_1/m, 142.1 Å³ per formula unit, relative energy 0 meV/atom
   Na: 5 O at 2.31–2.91 Å
   V: 6 O at 1.80–1.99 Å, 1 C at 2.40 Å
   P: 4 O at 1.52–1.55 Å
   C: 3 O at 1.22–1.33 Å, 1 V at 2.40 Å
   O: 0 to 1 C at 1.22–1.33 Å, 0 to 2 Na at 2.31–2.91 Å, 0 to 1 V at 1.80–1.99 Å, 0 to 1 P at 1.52–1.55 Å
B) P2_1, 139.3 Å³ per formula unit, relative energy 1 meV/atom
   Na: 6 O at 2.28–2.73 Å
   V: 6 O at 1.77–2.02 Å, 1 C at 2.35 Å
   P: 4 O at 1.51–1.57 Å
   C: 3 O at 1.21–1.34 Å, 1 V at 2.35 Å
   O: 0 to 1 C at 1.21–1.34 Å, 0 to 1 Na at 2.28–2.73 Å, 0 to 1 V at 1.77–2.02 Å, 0 to 1 P at 1.51–1.57 Å

-----

Relaxed crystal structures (calculated, ±0.05 eV/atom)

Sm6Fe13In
Space group I4/mcm (No. 140), 80 atoms in the conventional cell
Cell: a = 8.012 Å, c = 22.991 Å
Sm ×8 at 0.5000 0.5000 0.1067
Sm ×16 at 0.6630 0.1630 0.3128
In ×4 at 0.0000 0.0000 0.2500
Fe ×4 at 0.0000 0.5000 0.0000
Fe ×16 at 0.7081 0.5667 0.0000
Fe ×16 at 0.6780 0.1780 0.4398
Fe ×16 at 0.8851 0.3851 0.4041
Volume 368.9 Å³ per formula unit, formation energy -0.069 eV/atom
Same arrangement of atoms: Nd6Fe13Zn, Pr6Fe13As, Pr6Fe13Bi, Nd6Fe13Sb

---

ZnCo3O7
Space group Pmmn (No. 59), 22 atoms in the conventional cell, origin choice 2
Cell: a = 5.198 Å, b = 9.929 Å, c = 5.087 Å
Zn ×2 at 0.2500 0.2500 0.8042
Co ×4 at 0.7500 0.9693 0.6374
Co ×2 at 0.7500 0.2500 0.4825
O ×8 at 0.0109 0.8771 0.4219
O ×2 at 0.7500 0.2500 0.1643
O ×4 at 0.7500 0.5999 0.9400
Volume 131.2 Å³ per formula unit, formation energy -0.830 eV/atom

---

LaH33B12Cl2O11
Space group P1 (No. 1), 118 atoms in the conventional cell
Cell: a = 7.774 Å, b = 7.807 Å, c = 21.258 Å, α = 89.37 °, β = 89.97 °, γ = 60.17 °
La: neighbours 9 O at 2.52–2.63 Å
B: neighbours 1 H at 1.19 Å, 5 B at 1.77 Å
H: neighbours 0 to 1 O at 0.97–0.99 Å, 0 to 1 B at 1.19 Å
O: neighbours 0 to 3 H at 0.97–0.99 Å, 0 to 1 La at 2.52–2.63 Å
Volume 559.6 Å³ per formula unit, formation energy -0.750 eV/atom

-----

## Polymorphs of EuCu (computed, ±7 meV/atom)

A) Pm-3m, 48.9 Å³ per formula unit, relative energy 66 meV/atom
   Eu: 8 Cu at 3.17 Å, 6 Eu at 3.66 Å
   Cu: 8 Eu at 3.17 Å

B) Pnma, 52.1 Å³ per formula unit, relative energy 0 meV/atom
   Eu: 7 Cu at 3.10–3.35 Å, 10 Eu at 3.88–4.36 Å
   Cu: 2 Cu at 2.56 Å, 7 Eu at 3.10–3.35 Å
>>>
Back to the text.

15 KB swings

15 Kipping knee raises/TTB

15 Push-ups

15 OH squats


Pull-ups (ME set x 3)


Metcon (4 Rounds for time)

4 Rounds of the following:

Row 350m AFAP, then perform a ME set of bench press. Rest 3 minutes between rounds. Pick a weight you can do 10+ reps on your first set. Record row time and reps each round.

6/29/17 CF

CrossFit Roselle – CrossFit


Warm-up (No Measure)

Group Roll Out, then in 10 minutes:

2 Rounds of:

– 40 Double unders

– 30 Shoulder kips

– 20 MC hip stretches

– 10 Wall squats

*Perform KB windmills in remaining time.


Pull-ups (Practice while setting up for WOD)


Rows/Bench Presses/Rests (4 Rounds for time)

4 Rounds of:

Row 500m AFAP

ME Bench Press, 135#/85#

Rest 3 minutes between rounds.

*Row 500m for time, then immediately go into your max effort set of bench press. Once finished, rest approximately 3 min and repeat. Scale weight to something you can do 10+ reps unbroken your first set. Post row times and reps each round to notes.